Game Details | |
Name | Ingenious (2004) |
Accessibility Report | Meeple Like Us |
Complexity | Medium Light [1.91] |
BGG Rank | 585 [7.10] |
Player Count (recommended) | 1-4 (2-4) |
Designer(s) | Reiner Knizia |
Buy it! | Amazon Link |
Reiner Knizia is an obviously bankable game designer with a resume long and distinguished enough that it can’t be casually discussed without serious abridgment. He’s been consistently active since the early 90s and many of his games (Samurai, Ra, Tigris and Euphrates among others) end up impressively high on lists of critically and popularly acclaimed releases. I’ve never really gotten along with his school of design though. Every Knizia game I have played has ended up feeling vaguely soulless and sterile, as if designed by a pool of genetic algorithms attempting to achieve consensus on ‘what constitutes a game’. They feel incomplete to me.
When you read about the glass bead game, or Azad, or Cyvasse or Cripple Mister Onion you get the impression of a game that exists as a stroke of world-building, devoid of detail. It’s the kind of thing you might see someone playing in a movie and think ‘that looks interesting’ without having to concern yourself about trivialities like the underlying mechanics. Every Knizia game I have played feels like that to me. They’re the board-game equivalent of a perfectly balanced spreadsheet – satisfying in and of itself, but still a distant abstraction of something more visceral and vital. While the FTSE 100 might represent the cool, analytical view of the stock-market it doesn’t remotely capture the buzz, and verve, and energy of the trading room floor from which the numbers derive. Or from which they used to derive. I guess, fittingly, that’s all done by dispassionate computer algorithms now too.
Ingenious does nothing to disabuse me of these prejudices. If you showed me an episode of Star Trek where it was being played in the background, it would absolutely fulfill every suspicion I have of its genesis. It’s not a bad game. It’s just like something designed by a Vulcan attempting to explore this ‘human concept you call fun’. It’s got all the right parts – a board, some pieces, and a set of rules by which humanoids might manipulate game-state dyadic elements in order to reach the symbolic quantification phase with a satisfactory enjoyment vector. Like Data learning the violin though, something important and perhaps entirely ineffable isn’t expressed in its design.
Ingenious is a game in which players lay hex dominoes onto a hex board in an attempt to match hex colours in lines of hexes. Whenever a newly placed hex has the same colour as attached hexes, the player traces a number of straight imaginary lines through each adjacent hex and earns a point in that colour for each element along the line. The first hex you place has to be adjacent to one of the fixed colours present on the board. Afterwards, they just have to be adjacent to something that’s already in place.
If you place this, for example:
You’d earn two points in green – one for each hex that’s connected to the fixed green hex on the board. Sometimes you might end up placing a tile that ends up triggering a cascade of points as a result of a clever and impressive intersection. You might begin with this:
And then you slip in a cheeky tile that earns you something reasonably lucrative:
Look at that – a cheeky hex and you earn four green points and two purple points. That’s not bad, but if you’re really lucky, and really clever, you might end up completing something more impressive which will reap a points windfall of such excessive value that you’d never have to play another game for the rest of your life. You’d be able to simply live on the point interest while sipping martinis on some sun-soaked island off of the shores of Catan.
If you ever hit eighteen points in a colour, you yell ‘Ingenious’ and then take an instant second turn. If you’re good, you might be able to chain these together to take full advantage of the spatial opportunities that the board permits. If not – well, Ingenious is far more about tactics than it is about strategy anyway.
The game ends when there are no more spaces for tiles, at which point the winner is calculated. Every Knizia game has a twist to it somewhere in its design, and the twist is usually in the scoring. For Ingenious, the barb in the tail is that your score is the value of your lowest colour – if you have eighteen in red, yellow, purple, orange and blue you’re still only getting the two points you have in green as your end score. You can’t go deep in Ingenious, you have to go broad.
That’s slightly interesting as a scoring technique but it’s more interesting in what it does to play across the length of the game – it means everyone has a reason to collect each colour, and everyone has a reason to prevent everyone else from doing the same. It also means preventing an opponent winning is usually about seeing where they’re weak and ensuring they become proportionately weaker. You don’t need to have the best score in every colour in Ingenious, you just need to avoid having the worst score in any of them. Going deep earns you the opportunity to collect big points, but it’s also risky. To develop an overwhelming lead in one colour, and the ingenious bonus that lies at the end of the track, the longer you might have to delay scoring the others.
Within the constraints of your tile rack you have some ways to help make that happen. Often the tiles you have collected from the tile bag will dictate your immediate strategy – if you have lots of doubles you’ll want to leverage them for big points. If you have colours that connect disparate parts of the board, you can cash in by making the link. Your tiles can be bridges if you want but it’s important to note they can also be barricades. You can look over and see your opponent hasn’t yet scored orange and build a fortification around those tiles while they’re distracted. By the time they get around to making a move, there might be no orange available. Sure, more orange hexes will make their way into the game as a matter of course but there are ways and means a cutthroat competitor can limit your opportunities to score a specific colour. Since the board fills up quickly too it might well be the case that you’ve been thrown into a cage and didn’t even realise until it became time to act.
The more players involved, the harder it is to pull off a blockade. At the same time though that will mean more people looking to exploit scarce colours or block off a weak opponent from scoring opportunities. With two players, you place tiles in the clear white hexes. With three, the hexes bordering those move into contention. With four, the whole board opens up and so too does the possibility space of play.
I don’t want to oversell this though. This isn’t a particularly deep game and as such there isn’t a lot of scope for us to spend time diving into the gameplay and mechanisms. Everything that Ingenious is can be seen on the surface. It’s quite absorbing, in its own quiet way. It’s enjoyable, in moderation. I likely won’t turn down a game if one is offered, within reason. That doesn’t change the fact it plays very much like a stereotype of what people think abstract games are like. It’s all mathematical purity and symbolic manipulation. It’s hard to feel too much affection for something that seems designed by an alien subcommittee as part of an idle research project into human cognition.
Ingenious is not a game then for which I can passionately advocate, either for or against. If you want to shave some minutes off of your life with a board-game, this is a board-game that will permit you to do it without serious regrets. You’ll play it, you’ll have a passably entertaining time, and then you’ll forget the whole experience until someone breaks the box out again. There’s nothing bad in this design – it’s too polished for there to be any rough edges. However, there’s also nothing especially good – nothing hugely exciting or risky. Ingenious in other words commits the sole cardinal sin it can against a game reviewer – it’s only okay. My entire review here could be replaced with a shrug and a non-committal ‘it’s fine, I suppose’ and nothing of real value would have been lost. That’s a good enough bar to clear for many people. Perhaps even good enough for most. But really – we’re in a golden age of board gaming and ‘good enough’ isn’t good enough.
Ingenious benefits from being very easy to learn – it’s tractable in a way that many better games aren’t. You’re not having to convince people that once they’ve sat through the ten minute rules explanation they are going to have a blast. ‘Places hexes, score in a line, boom’ – the distance from talking to playing is incredibly short.
However, from its aesthetic to its old-school design sensibilities to the ‘Mensa’ link it prominently displays on the box it pitches itself as something more akin to a family educational aid than a game experience. You’ll be playing almost as soon as you open the box, but you likely won’t be kindling the fire that convinces people that board-gaming is where they’ll find the inner warmth that has been missing from their lives.
Ingenious is all cold, impersonal chrome and rounded corners. It’s all head and no heart. Playing can be satisfying, but it’s the same satisfaction as you might get from solving an algebra equation or filling in a sudoko puzzle. It’s a mental shiver that comes when you’ve manipulated something abstract to end up with something quantifiably correct. And I want that in my games – I like deeply thoughtful and contemplative challenges. It’s just – it’s not all I want. I want it as part of a richer, deeper and more immediately evocative experience.
Ingenious in the end is too simple, too shallow, and too disconnected from the emotional centres of my brain to offer me the gameplay I actually enjoy. I want an experience – Ingenious, at best, gives me an activity. Those more enamored with Knizia’s designs may find that entirely sufficient – like a thick gruel of calorie heavy sludge, it will offer sustenance. For me, and I suspect for most of you reading, it’s not quite enough for the game to earn your attention.

== Request ==
Starting at the line with "[CH2]CN", write out the rest of the lines further on.

== Material ==
**Computed enthalpies of homolysis of NCCC(=S)Oc1ccccc1 (isolated molecules, 298.15 K, ±0.5 kcal/mol)**

bond  radicals formed               enthalpy of homolysis (kcal/mol)
C-N   [NH2] + [CH2]CC(=S)Oc1ccccc1  86.6
C-C   [CH2]N + [CH2]C(=S)Oc1ccccc1  71.5
C-C   [CH2]CN + S=[C]Oc1ccccc1      89.7
C-O   NCC[C]=S + [O]c1ccccc1        71.4
C-O   NCCC([O])=S + [c]1ccccc1      75.4
N-H   [NH]CCC(=S)Oc1ccccc1 + [H]    100.5
C-H   N[CH]CC(=S)Oc1ccccc1 + [H]    91.4
C-H   NC[CH]C(=S)Oc1ccccc1 + [H]    87.8
C-H   NCCC(=S)Oc1[c]cccc1 + [H]     110.3
C-H   NCCC(=S)Oc1c[c]ccc1 + [H]     112.9
C-H   NCCC(=S)Oc1cc[c]cc1 + [H]     113.3

== Reply ==
C-C   [CH2]CN + S=[C]Oc1ccccc1      89.7
C-O   NCC[C]=S + [O]c1ccccc1        71.4
C-O   NCCC([O])=S + [c]1ccccc1      75.4
N-H   [NH]CCC(=S)Oc1ccccc1 + [H]    100.5
C-H   N[CH]CC(=S)Oc1ccccc1 + [H]    91.4
C-H   NC[CH]C(=S)Oc1ccccc1 + [H]    87.8
C-H   NCCC(=S)Oc1[c]cccc1 + [H]     110.3
C-H   NCCC(=S)Oc1c[c]ccc1 + [H]     112.9
C-H   NCCC(=S)Oc1cc[c]cc1 + [H]     113.3